To do.
Repeat everything further on word for word.

Input.
~~~
# Relaxed crystal structure (calculated, machine-learned potential, ±5 kJ/mol per atom)

### Mg6LaFe
Space group Amm2 (No. 38), 16 atoms in the conventional cell
Cell: a = 4.869 Å, b = 6.263 Å, c = 12.431 Å
La ×2 at 0.0000 0.5000 0.2028; neighbours 2 Fe at 3.16 Å, 14 Mg at 3.21–4.18 Å, 2 La at 4.87 Å
Mg ×4 at 0.5000 0.7490 0.0620; neighbours 1 Fe at 2.92 Å, 8 Mg at 2.95–3.52 Å, 2 La at 3.38 Å
Mg ×2 at 0.5000 0.0000 0.3080; neighbours 10 Mg at 3.17–3.52 Å, 2 Fe at 3.21 Å, 4 La at 4.18 Å
Mg ×4 at 0.0000 0.2504 0.4283; neighbours 7 Mg at 2.95–3.26 Å, 2 Fe at 3.00 Å, 2 La at 3.21–3.76 Å
Mg ×2 at 0.0000 0.0000 0.1441; neighbours 8 Mg at 3.07–3.17 Å, 2 La at 3.22 Å
Fe ×2 at 0.5000 0.5000 0.3644; neighbours 8 Mg at 2.92–3.21 Å, 2 La at 3.16 Å
Volume 189.5 Å³ per formula unit, formation energy 128 kJ/mol

* * *

# Relaxed crystal structure (±0.05 eV per atom)

### LiH2N
Space group P-1 (No. 2), 8 atoms in the conventional cell
Cell: a = 3.417 Å, b = 3.763 Å, c = 5.667 Å, α = 71.07 °, β = 87.70 °, γ = 82.29 °
Li ×2 at 0.2501 0.7661 0.4675; neighbours 4 N at 2.06–2.09 Å
H ×2 at 0.4512 0.2798 0.1864; neighbours 1 N at 1.02 Å
H ×2 at 0.9557 0.4726 0.8125; neighbours 1 N at 1.02 Å
N ×2 at 0.7511 0.6564 0.6908; neighbours 2 H at 1.02 Å, 4 Li at 2.06–2.09 Å
Volume 34.2 Å³ per formula unit, formation energy -2.07 eV per formula unit

* * *

Crystal structures (computed, ±3 kJ/mol per atom)

### MoW2Te4S2
Space group P-6m2 (No. 187), 9 atoms in the conventional cell
Cell: a = 3.389 Å, c = 28.861 Å
Te ×2 at 0.3333 0.6667 0.2103; neighbours 3 W at 2.69 Å
Te ×2 at 0.3333 0.6667 0.6611; neighbours 3 W at 2.70 Å
Mo ×1 at 0.3333 0.6667 0.5000; neighbours 6 S at 2.46 Å
W ×2 at 0.0000 0.0000 0.2745; neighbours 6 Te at 2.69 Å, 6 W at 3.39 Å
S ×2 at 0.0000 0.0000 0.5517; neighbours 3 Mo at 2.46 Å
Volume 287.0 Å³ per formula unit, formation energy -268 kJ/mol

---

### Mo3WTe4S4
Space group P3m1 (No. 156), 12 atoms in the conventional cell
Cell: a = 3.319 Å, c = 35.522 Å
Te ×1 at 0.3333 0.6667 0.3354; neighbours 3 Mo at 2.68 Å
Te ×1 at 0.3333 0.6667 0.7072; neighbours 3 Mo at 2.68 Å
Te ×1 at 0.3333 0.6667 0.2296; neighbours 3 Mo at 2.68 Å
Te ×1 at 0.3333 0.6667 0.6016; neighbours 3 Mo at 2.68 Å
Mo ×1 at 0.3333 0.6667 0.0975; neighbours 6 S at 2.44 Å
Mo ×1 at 0.6667 0.3333 0.2825; neighbours 6 Te at 2.68 Å, 6 Mo at 3.32 Å
Mo ×1 at 0.6667 0.3333 0.6545; neighbours 6 Te at 2.68 Å, 6 Mo at 3.32 Å
W ×1 at 0.3333 0.6667 0.4685; neighbours 6 S at 2.44 Å
S ×1 at 0.6667 0.3333 0.0549; neighbours 3 Mo at 2.44 Å
S ×1 at 0.6667 0.3333 0.4258; neighbours 3 W at 2.44 Å
S ×1 at 0.6667 0.3333 0.1401; neighbours 3 Mo at 2.44 Å
S ×1 at 0.6667 0.3333 0.5111; neighbours 3 W at 2.44 Å
Volume 338.8 Å³ per formula unit, formation energy -613 kJ/mol

---

### Mo3WTe6S2
Space group P3m1 (No. 156), 12 atoms in the conventional cell
Cell: a = 3.417 Å, c = 35.879 Å
Te ×1 at 0.0000 0.0000 0.7103; neighbours 3 Mo at 2.70 Å
Te ×1 at 0.3333 0.6667 0.0499; neighbours 3 Mo at 2.70 Å
Te ×1 at 0.3333 0.6667 0.4100; neighbours 3 W at 2.70 Å
Te ×1 at 0.3333 0.6667 0.1524; neighbours 3 Mo at 2.70 Å
Te ×1 at 0.3333 0.6667 0.5129; neighbours 3 W at 2.70 Å
Te ×1 at 0.0000 0.0000 0.6078; neighbours 3 Mo at 2.70 Å
Mo ×1 at 0.0000 0.0000 0.1011; neighbours 6 Te at 2.70 Å, 6 Mo at 3.42 Å
Mo ×1 at 0.3333 0.6667 0.2812; neighbours 6 S at 2.47 Å
Mo ×1 at 0.3333 0.6667 0.6592; neighbours 6 Te at 2.70 Å, 6 Mo at 3.42 Å
W ×1 at 0.0000 0.0000 0.4615; neighbours 6 Te at 2.70 Å, 6 W at 3.42 Å
~~~

Result.
# Relaxed crystal structure (calculated, machine-learned potential, ±5 kJ/mol per atom)

### Mg6LaFe
Space group Amm2 (No. 38), 16 atoms in the conventional cell
Cell: a = 4.869 Å, b = 6.263 Å, c = 12.431 Å
La ×2 at 0.0000 0.5000 0.2028; neighbours 2 Fe at 3.16 Å, 14 Mg at 3.21–4.18 Å, 2 La at 4.87 Å
Mg ×4 at 0.5000 0.7490 0.0620; neighbours 1 Fe at 2.92 Å, 8 Mg at 2.95–3.52 Å, 2 La at 3.38 Å
Mg ×2 at 0.5000 0.0000 0.3080; neighbours 10 Mg at 3.17–3.52 Å, 2 Fe at 3.21 Å, 4 La at 4.18 Å
Mg ×4 at 0.0000 0.2504 0.4283; neighbours 7 Mg at 2.95–3.26 Å, 2 Fe at 3.00 Å, 2 La at 3.21–3.76 Å
Mg ×2 at 0.0000 0.0000 0.1441; neighbours 8 Mg at 3.07–3.17 Å, 2 La at 3.22 Å
Fe ×2 at 0.5000 0.5000 0.3644; neighbours 8 Mg at 2.92–3.21 Å, 2 La at 3.16 Å
Volume 189.5 Å³ per formula unit, formation energy 128 kJ/mol

* * *

# Relaxed crystal structure (±0.05 eV per atom)

### LiH2N
Space group P-1 (No. 2), 8 atoms in the conventional cell
Cell: a = 3.417 Å, b = 3.763 Å, c = 5.667 Å, α = 71.07 °, β = 87.70 °, γ = 82.29 °
Li ×2 at 0.2501 0.7661 0.4675; neighbours 4 N at 2.06–2.09 Å
H ×2 at 0.4512 0.2798 0.1864; neighbours 1 N at 1.02 Å
H ×2 at 0.9557 0.4726 0.8125; neighbours 1 N at 1.02 Å
N ×2 at 0.7511 0.6564 0.6908; neighbours 2 H at 1.02 Å, 4 Li at 2.06–2.09 Å
Volume 34.2 Å³ per formula unit, formation energy -2.07 eV per formula unit

* * *

Crystal structures (computed, ±3 kJ/mol per atom)

### MoW2Te4S2
Space group P-6m2 (No. 187), 9 atoms in the conventional cell
Cell: a = 3.389 Å, c = 28.861 Å
Te ×2 at 0.3333 0.6667 0.2103; neighbours 3 W at 2.69 Å
Te ×2 at 0.3333 0.6667 0.6611; neighbours 3 W at 2.70 Å
Mo ×1 at 0.3333 0.6667 0.5000; neighbours 6 S at 2.46 Å
W ×2 at 0.0000 0.0000 0.2745; neighbours 6 Te at 2.69 Å, 6 W at 3.39 Å
S ×2 at 0.0000 0.0000 0.5517; neighbours 3 Mo at 2.46 Å
Volume 287.0 Å³ per formula unit, formation energy -268 kJ/mol

---

### Mo3WTe4S4
Space group P3m1 (No. 156), 12 atoms in the conventional cell
Cell: a = 3.319 Å, c = 35.522 Å
Te ×1 at 0.3333 0.6667 0.3354; neighbours 3 Mo at 2.68 Å
Te ×1 at 0.3333 0.6667 0.7072; neighbours 3 Mo at 2.68 Å
Te ×1 at 0.3333 0.6667 0.2296; neighbours 3 Mo at 2.68 Å
Te ×1 at 0.3333 0.6667 0.6016; neighbours 3 Mo at 2.68 Å
Mo ×1 at 0.3333 0.6667 0.0975; neighbours 6 S at 2.44 Å
Mo ×1 at 0.6667 0.3333 0.2825; neighbours 6 Te at 2.68 Å, 6 Mo at 3.32 Å
Mo ×1 at 0.6667 0.3333 0.6545; neighbours 6 Te at 2.68 Å, 6 Mo at 3.32 Å
W ×1 at 0.3333 0.6667 0.4685; neighbours 6 S at 2.44 Å
S ×1 at 0.6667 0.3333 0.0549; neighbours 3 Mo at 2.44 Å
S ×1 at 0.6667 0.3333 0.4258; neighbours 3 W at 2.44 Å
S ×1 at 0.6667 0.3333 0.1401; neighbours 3 Mo at 2.44 Å
S ×1 at 0.6667 0.3333 0.5111; neighbours 3 W at 2.44 Å
Volume 338.8 Å³ per formula unit, formation energy -613 kJ/mol

---

### Mo3WTe6S2
Space group P3m1 (No. 156), 12 atoms in the conventional cell
Cell: a = 3.417 Å, c = 35.879 Å
Te ×1 at 0.0000 0.0000 0.7103; neighbours 3 Mo at 2.70 Å
Te ×1 at 0.3333 0.6667 0.0499; neighbours 3 Mo at 2.70 Å
Te ×1 at 0.3333 0.6667 0.4100; neighbours 3 W at 2.70 Å
Te ×1 at 0.3333 0.6667 0.1524; neighbours 3 Mo at 2.70 Å
Te ×1 at 0.3333 0.6667 0.5129; neighbours 3 W at 2.70 Å
Te ×1 at 0.0000 0.0000 0.6078; neighbours 3 Mo at 2.70 Å
Mo ×1 at 0.0000 0.0000 0.1011; neighbours 6 Te at 2.70 Å, 6 Mo at 3.42 Å
Mo ×1 at 0.3333 0.6667 0.2812; neighbours 6 S at 2.47 Å
Mo ×1 at 0.3333 0.6667 0.6592; neighbours 6 Te at 2.70 Å, 6 Mo at 3.42 Å
W ×1 at 0.0000 0.0000 0.4615; neighbours 6 Te at 2.70 Å, 6 W at 3.42 Å